CHANGE OF DATE!!! Batarita | MÉLYCSEND (Deep Silence) | Premiere

CHANGE OF DATE!!! Batarita | MÉLYCSEND (Deep Silence) | Premiere

No condition is permanent. To be reborn as an animal, a hungry shadow, a demon, a dweller of hell, or to find peace of mind, the ultimate tranquility and balanced perfection?

“Little thoughts, subtle thoughts,
when followed, stir up the heart.
Not comprehending the thoughts of the heart,
one runs here & there,
the mind out of control.
But comprehending the thoughts of the heart,
one who is ardent, mindful,
restrains them.
When, followed, they stir up the heart,
one awakened
lets them go without trace.”

(Sutta Piṭaka, Khuddaka Nikāya, Udāna 4:1 Meghiya Sutta — translated from Pali to English by Ṭhānissaro Bhikkhu)

Batarita – choreographer, dancer, costume- and visual designer, director, festival director and ambassador of the Touchpoint Art Foundation – founded the Batarita Company in 2000. She has toured more than 25 countries with her pieces. Batarita is an award winner of the Asia-Europe Foundation, the Unesco Ashberg Foundation, the DanceWeb, the Japan Foundation - Uchida Fellowship, the CPI-SIDance and the Royaumont Foundation. In 2006, she was a guest artist for the birthday ceremony of the King of Thailand. Her works based on butoh philosophy. She created and danced collaborative pieces with Ko Murobushi and Yoshito Ohno. Since 2009 she has directed 3 operas at the Hungarian State Opera House. She has been a member of the jury at international choreography competitions since 2012. She has directed two movies. In 2009, she founded, and since then has been the director and the curatorial director of, the BODY.RADICAL International Performing Arts Biennial. In 2013, she received the Lifetime Achievement Award “For Parallel Culture” from the Mediawave Foundation.

The contemporary dance performance MÉLYCSEND (Hungarian for ‘deep silence’), based on the philosophy of Butoh, was conceived to accompany the exhibition Land of Buddhas | GANDHĀRA at the Ferenc Hopp Museum of Asiatic Arts. Dance, visuals and Stravinsky-inspired noise music are intertwined in the piece as equally emphatic elements. The collaboration between the four composers and the solo dancer was particularly exciting during the creative process.

Music: XRC Balázs Kovács, István Lisztes, András Molnár, Gábor Takács (professor and students of the Faculty of Music and Visual Arts, University of Pécs)

Choreography, visuals, dance: Batarita

Costumes: István Hornyák, Batarita

Sponsored by: Touchpoint Art Foundation, Nemzeti Kulturális Alap

What follows is calculated results that someone left in the text.
=====
RbPrA2, A = O, S and Se, space group R-3m (No. 166) (computed, from a machine-learned potential, ±3 kJ/mol per atom)

| compound | a (Å) | c (Å) | A–Pr distance (Å) | formation energy (kJ/mol) |
| --- | --- | --- | --- | --- |
| RbPrO2 | 3.645 | 19.400 | 2.41 | -1118 |
| RbPrS2 | 4.193 | 22.710 | 2.85 | -820 |
| RbPrSe2 | 4.336 | 23.574 | 2.97 | -774 |


RbTlM3, M = F, Cl and I, space group Fm-3m (No. 225) (±0.03 eV per atom)

compound: RbTlF3, RbTlCl3, RbTlI3
a (Å): 9.408, 10.958, 12.162
volume per formula unit (Å³): 104.1, 164.5, 224.9
M–Tl distance (Å): 2.13, 2.55, 2.95
formation energy (eV per formula unit): -11.52, -7.20, -4.32


Yb3R, R = Hf, W, Re and Os, space group Fm-3m (No. 225) (±1.2 kcal/mol per atom)

- Yb3Hf: a 7.764 Å, formation energy 35 kcal/mol
- Yb3W: a 7.264 Å, formation energy 69 kcal/mol
- Yb3Re: a 7.136 Å, formation energy 48 kcal/mol
- Yb3Os: a 7.091 Å, formation energy 26 kcal/mol


Yb3R, R = Cr, Mo and W, space group Fm-3m (No. 225) (±0.05 eV per atom)

| compound | a (Å) | volume per formula unit (Å³) | R–Yb distance (Å) | formation energy (eV per formula unit) |
| --- | --- | --- | --- | --- |
| Yb3Cr | 7.830 | 120.0 | 3.39 | 1.46 |
| Yb3Mo | 7.327 | 98.3 | 3.17 | 2.45 |
| Yb3W | 7.264 | 95.8 | 3.15 | 2.99 |
=====

Participation fee: 2500 HUF / person
No discounts apply.
The ticket is valid for the exhibition on the day of the event, before the performance.
Tickets are to be purchased online, in advance.


Photos: SI-LA-GI